Land Use / Green ventilation corridors: Stuttgart, Germany
Case Studies
Policy Areas
Stuttgart developed a climate atlas that maps temperatures and cool air flows in and around the city. This information helps develop planning and zoning regulations to both protect open spaces and incorporate new ones into dense, urban areas.

Context and policy overview

Stuttgart’s geography and economic base heavily influence its air quality. A mild local climate, low wind speeds and a valley basin location, combined with industrial activity and high traffic volumes all contribute to poor air quality.[1]

<<<
## Polymorphs of LiCuAu2 (computed, machine-learned potential, ±7 meV/atom)

A) Fm-3m, 56.6 Å³ per formula unit, relative energy 12 meV/atom; a = 6.094 Å
   Li (0.500, 0.000, 0.500): 8 Au at 2.64 Å, 6 Cu at 3.05 Å
   Cu (0.500, 0.500, 0.500): 8 Au at 2.64 Å, 6 Li at 3.05 Å
   Au (0.250, 0.250, 0.750): 4 Cu at 2.64 Å, 4 Li at 2.64 Å, 6 Au at 3.05 Å
B) I4/mmm, 57.0 Å³ per formula unit, relative energy 0 meV/atom; a = 3.963 Å, c = 7.255 Å
   Li (0.000, 0.000, 0.000): 8 Au at 2.69 Å, 4 Cu at 2.80 Å
   Cu (0.000, 0.000, 0.500): 8 Au at 2.69 Å, 4 Li at 2.80 Å
   Au (0.500, 0.000, 0.250): 4 Cu at 2.69 Å, 4 Li at 2.69 Å, 4 Au at 2.80 Å


## Polymorphs of LiCuAuO2 (±0.8 kcal/mol)

a) Cm, 56.6 Å³ per formula unit, energy above the lowest 0.6 kcal/mol; a = 4.981 Å, b = 3.668 Å, c = 6.612 Å, β = 110.3 °
   Li (0.752, 0.000, 0.286): 4 O at 1.88–2.18 Å
   Cu (0.954, 0.500, 0.569): 4 O at 1.95–2.03 Å
   Au (0.529, 0.500, 0.967): 2 O at 2.02–2.05 Å
   O (0.883, 0.000, 0.636): 3 Cu at 1.95–2.03 Å, 1 Au at 2.05 Å, 1 Li at 2.18 Å
   O (0.632, 0.500, 0.291): 3 Li at 1.88–1.93 Å, 1 Cu at 1.97 Å, 1 Au at 2.02 Å
b) I4mm, 53.1 Å³ per formula unit, energy above the lowest 0.0 kcal/mol; a = 2.873 Å, c = 12.855 Å
   Li (0.000, 0.000, 0.350): 5 O at 2.03–2.22 Å
   Cu (0.500, 0.500, 0.194): 5 O at 2.04–2.11 Å
   Au (0.000, 0.000, 0.013): 2 O at 1.99–2.11 Å
   O (0.500, 0.500, 0.358): 1 Au at 1.99 Å, 4 Li at 2.03 Å, 1 Cu at 2.11 Å
   O (0.000, 0.000, 0.178): 4 Cu at 2.04 Å, 1 Au at 2.11 Å, 1 Li at 2.22 Å


## Polymorphs of LiCuBO3 (±0.9 kcal/mol)

A) P-1, 54.5 Å³ per formula unit, energy above the lowest 0.6 kcal/mol
   Li: 4 O at 1.86–1.99 Å
   Cu: 5 O at 1.96–2.11 Å
   B: 3 O at 1.36–1.40 Å
   O: 1 B at 1.36–1.40 Å, 1 to 2 Li at 1.86–1.99 Å, 1 to 2 Cu at 1.96–2.11 Å
B) Cc, 54.1 Å³ per formula unit, energy above the lowest 0.0 kcal/mol
   Li: 4 O at 1.86–2.06 Å
   Cu: 5 O at 1.96–2.07 Å
   B: 3 O at 1.35–1.40 Å
   O: 1 B at 1.35–1.40 Å, 1 to 2 Cu at 1.96–2.07 Å, 1 to 2 Li at 1.86–2.06 Å
C) Pbca, 54.3 Å³ per formula unit, energy above the lowest 2.8 kcal/mol
   Li: 5 O at 1.90–2.30 Å
   Cu: 5 O at 1.95–2.29 Å
   B: 3 O at 1.34–1.41 Å
   O: 1 B at 1.34–1.41 Å, 0 to 3 Cu at 1.95–2.29 Å, 0 to 4 Li at 1.90–2.30 Å
D) P-6, 54.7 Å³ per formula unit, energy above the lowest 2.1 kcal/mol
   Li: 4 O at 1.87–2.00 Å
   Cu: 5 O at 2.01–2.07 Å
   B: 3 O at 1.38 Å
   O: 1 B at 1.38 Å, 1 to 2 Li at 1.87–2.00 Å, 1 to 2 Cu at 2.01–2.07 Å
E) P1, 55.8 Å³ per formula unit, energy above the lowest 5.9 kcal/mol
   Li: 4 to 5 O at 1.93–2.46 Å
   Cu: 5 O at 1.90–2.25 Å
   B: 3 O at 1.37 Å
   O: 1 B at 1.37 Å, 1 to 2 Cu at 1.90–2.25 Å, 1 to 2 Li at 1.93–2.46 Å
F) P1, 55.9 Å³ per formula unit, energy above the lowest 6.0 kcal/mol
   Li: 4 to 5 O at 1.93–2.47 Å
   Cu: 5 O at 1.90–2.27 Å
   B: 3 O at 1.36–1.38 Å
   O: 1 B at 1.36–1.38 Å, 1 to 2 Cu at 1.90–2.27 Å, 1 to 2 Li at 1.93–2.47 Å
>>>
(end of the data)

Climate projections for the period 2071-2100 predict a 2ºC increase in mean annual temperatures for the city. And projections for heatwaves – defined as temperatures exceeding 30°C – suggest that heat stress will be a significant issue, with more than half of the Greater Stuttgart area experiencing at least 30 days of heat stress by 2100. Low-lying areas could experience more than 60 days, significantly increasing the risk to local people.[2] Moreover, the ongoing development of valley slopes surrounding the city hinders airflow, exacerbating poor air quality and the urban heat island effect.

Stuttgart has a decades-long legacy of climate mapping; air-quality data collection and local climate assessment began in the 1930s. As air quality worsened into the 1970s, the city began a more focused campaign to address this problem.[3]

Adapting to climate change and mitigating its effects remains a political priority. The city adopted its first climate change mitigation strategy in 1997 and has since supplemented this with an adaptation strategy adopted in 2012.

The main goal of these strategies is to improve air quality and reduce the urban heat island effect by channelling flows of cool air via ventilation corridors from the hills towards urban areas in the valley basin.

The climate atlas for the Stuttgart region was initiated in 2008. It provides a spatial overview of the region and includes the assessment of 179 towns and municipalities.[4]


The atlas illustrates the movement of cold air and the levels of various air pollutants. It also establishes eight types of local climate typology, with associated planning and zoning recommendations to protect open spaces and to promote the creation of new ones, especially in built-up areas. For example, the climate atlas prohibits construction in cold air ventilation corridors and any other open spaces that have a large effect on the local climate. The Atlas recommends additional greening for developed areas in locations that have a significant effect on the climate. Further planning principles include the following:

  • Buildings must be surrounded by open space and there must be a larger, interconnected network of open spaces.
  • Valleys, hills and hillsides may not be built on.
  • Urban sprawl should be avoided.
  • For industrial buildings, air pollutants that would affect the surrounding settlements should be avoided.

'''
Relaxed crystal structures (computed, from a machine-learned potential, ±0.05 eV/atom)

### WSeS2Cl5
Space group C2/c (No. 15), 72 atoms in the conventional cell
Cell: a = 16.660 Å, b = 9.362 Å, c = 12.755 Å, β = 116.79 °
W ×8 at 0.5774 0.8172 0.2340
Se ×8 at 0.6558 0.5663 0.2340
S ×8 at 0.5682 0.0930 0.9077
S ×8 at 0.5609 0.3066 0.8901
Cl ×8 at 0.5497 0.4126 0.1350
Cl ×8 at 0.6972 0.5451 0.9002
Cl ×8 at 0.2395 0.6986 0.8551
Cl ×8 at 0.8916 0.2800 0.4331
Cl ×8 at 0.8878 0.5622 0.2786
Volume 222.0 Å³ per formula unit, formation energy -0.646 eV/atom

### NdYIr2
Space group Fm-3m (No. 225), 16 atoms in the conventional cell
Cell: a = 6.889 Å
Nd ×4 at 0.0000 0.0000 0.0000
Y ×4 at 0.0000 0.0000 0.5000
Ir ×8 at 0.7500 0.7500 0.7500
Volume 81.7 Å³ per formula unit, formation energy -0.652 eV/atom
Same arrangement of atoms: DyZrRu2, HfCu2Al, LaOs2Rh, ThAg2Cd

### Sm9Ni24Sn49
Space group C2/m (No. 12), 164 atoms in the conventional cell
Cell: a = 16.732 Å, b = 11.837 Å, c = 16.729 Å, β = 90.03 °
Sm ×8 at 0.0000 0.7514 0.2495
Sm ×4 at 0.7500 0.7500 0.0000
Sm ×4 at 0.7500 0.2500 0.5000
Sm ×2 at 0.5000 0.5000 0.0000
Ni ×8 at 0.0806 0.8210 0.4201
Ni ×8 at 0.0807 0.3192 0.9185
Ni ×8 at 0.1593 0.8380 0.1595
Ni ×8 at 0.1607 0.3396 0.6602
Ni ×4 at 0.2596 0.5000 0.0778
Ni ×4 at 0.7591 0.5000 0.5811
Ni ×4 at 0.0807 0.5000 0.2594
Ni ×4 at 0.5782 0.5000 0.7596
Sn ×8 at 0.1232 0.6274 0.3766
Sn ×8 at 0.6308 0.6304 0.8696
Sn ×8 at 0.0654 0.7395 0.0649
Sn ×8 at 0.0634 0.2519 0.5639
Sn ×4 at 0.8129 0.5000 0.4407
Sn ×4 at 0.3041 0.5000 0.9343
Sn ×4 at 0.9410 0.5000 0.3147
Sn ×4 at 0.4341 0.5000 0.8034
Sn ×8 at 0.8151 0.6275 0.1861
Sn ×8 at 0.3151 0.6274 0.6839
Sn ×8 at 0.3143 0.3696 0.3145
Sn ×8 at 0.8133 0.3701 0.8130
Sn ×4 at 0.3704 0.5000 0.4989
Sn ×4 at 0.8720 0.5000 0.9985
Sn ×4 at 0.4977 0.5000 0.3730
Sn ×4 at 0.9999 0.5000 0.8690
Sn ×2 at 0.0000 0.5000 0.5000
Volume 1656.6 Å³ per formula unit, formation energy -0.429 eV/atom

### Lu3Sc3Ga2O12
Space group Ia-3d (No. 230), 160 atoms in the conventional cell
Cell: a = 12.450 Å
Lu ×24 at 0.3750 0.0000 0.7500
Sc ×24 at 0.2500 0.8750 0.0000
Ga ×16 at 0.2500 0.7500 0.7500
O ×96 at 0.4410 0.6480 0.9771
Volume 241.2 Å³ per formula unit, formation energy -3.362 eV/atom
Same arrangement of atoms: Lu3Sc3Al2O12, Mg2Lu3Si3O12, Mg3Mo2Ge3O12, Ca3Cr2Ti3O12

---

Relaxed crystal structures (±0.05 eV per atom)

### RuIrAl2
Space group Fm-3m (No. 225), 16 atoms in the conventional cell
Cell: a = 5.952 Å
Al ×8 at 0.7500 0.7500 0.2500; neighbours 4 Ir at 2.58 Å, 4 Ru at 2.58 Å, 6 Al at 2.98 Å
Ir ×4 at 0.0000 0.0000 0.0000; neighbours 8 Al at 2.58 Å, 6 Ru at 2.98 Å
Ru ×4 at 0.0000 0.5000 0.0000; neighbours 8 Al at 2.58 Å, 6 Ir at 2.98 Å
Volume 52.7 Å³ per formula unit, formation energy -3.47 eV per formula unit

---

### MgVSb4O12
Space group P1 (No. 1), 18 atoms in the conventional cell
Cell: a = 5.162 Å, b = 5.378 Å, c = 7.519 Å, α = 93.96 °, β = 90.09 °, γ = 90.24 °
Mg ×1 at 0.5027 0.8912 0.8057; neighbours 6 O at 1.99–2.25 Å
V ×1 at 0.9973 0.5724 0.7152; neighbours 6 O at 2.07–2.12 Å
Sb ×1 at 0.0027 0.9850 0.0310; neighbours 6 O at 1.90–2.10 Å
Sb ×1 at 0.4985 0.4549 0.4968; neighbours 6 O at 1.90–2.08 Å
Sb ×1 at 0.9946 0.9797 0.4984; neighbours 6 O at 1.89–2.09 Å
Sb ×1 at 0.5058 0.4651 0.0267; neighbours 6 O at 1.91–2.07 Å
O ×1 at 0.2947 0.7649 0.5869; neighbours 1 Mg at 2.04 Å, 2 Sb at 2.05–2.07 Å, 1 V at 2.12 Å
O ×1 at 0.1361 0.9682 0.2658; neighbours 2 Sb at 1.89 Å
'''

Collaboration and public participation underpin the implementation of the climate atlas, which was developed and funded in a partnership between the city, regional authorities and climate experts.[5] To increase the programme’s public appeal and participation, the city also provided financial assistance for the private installation of green roofs and encouraged residents to adopt and care for a tree.

Barriers and critical success factors

The following success factors have contributed to the successful improvement of air quality and to mitigation of the urban heat island effect.

  • The consolidation by the atlas of critical details of the region’s geography, climate and land use has faciliated precise planning for different areas.
  • The city’s increased internal capacity to conduct climate research has created valuable knowledge of the local environment. This has allowed Stuttgart to act on specific information rather than relying on general principles and has rendered the city’s efforts more effective. Furthermore, this concrete knowledge, applied over decades, has enabled Stuttgart to regulate development and land use to intentionally create a region-wide system of air flows.
  • The atlas has shown that existing regulations (such as the German building code) can also be used to further promote climate-related planning recommendations.
  • The partnership between the Office for Environmental Protection and the City Planning and Renewal team in Stuttgart has meant that the recommended green infrastructure solutions were implemented through spatial planning and development control.

Results and lessons learned

Pasted in at this point: a data listing
'''
# Crystal structures (calculated, ±5 kJ/mol per atom)

VCN2
Space group P6_3/mmc (No. 194), 8 atoms in the conventional cell
Cell: a = 3.225 Å, c = 9.576 Å
V ×2; neighbours 6 N at 2.20 Å
C ×2; neighbours 2 N at 1.23 Å
N ×4; neighbours 1 C at 1.23 Å, 3 V at 2.20 Å
Volume 43.1 Å³ per formula unit, formation energy -90 kJ/mol

---

V2CN
Space group I4_1/amd (No. 141), 16 atoms in the conventional cell
Cell: a = 4.126 Å, c = 8.296 Å
V ×8; neighbours 3 C at 2.02–2.06 Å, 3 N at 2.06–2.13 Å, 2 V at 2.85 Å
C ×4; neighbours 6 V at 2.02–2.06 Å
N ×4; neighbours 6 V at 2.06–2.13 Å
Volume 35.3 Å³ per formula unit, formation energy -292 kJ/mol

---

V2CN
Space group P4/mmm (No. 123), 4 atoms in the conventional cell
Cell: a = 2.918 Å, c = 4.141 Å
V ×1; neighbours 4 N at 2.06 Å, 2 C at 2.07 Å
V ×1; neighbours 4 C at 2.06 Å, 2 N at 2.07 Å
C ×1; neighbours 6 V at 2.06 Å
N ×1; neighbours 6 V at 2.06 Å
Volume 35.3 Å³ per formula unit, formation energy -289 kJ/mol
Same arrangement of atoms: LiNdS2, LiYS2, SnPbTe2, NaLiCl2

---

WC6N9
Space group P-1 (No. 2), 32 atoms in the conventional cell
Cell: a = 6.746 Å, b = 7.173 Å, c = 9.908 Å, α = 102.11 °, β = 102.20 °, γ = 107.86 °
W ×2; neighbours 6 N at 2.10 Å
C ×2; neighbours 2 N at 1.17–1.30 Å
C ×2; neighbours 2 N at 1.17–1.30 Å
C ×2; neighbours 2 N at 1.17–1.30 Å
C ×2; neighbours 2 N at 1.17–1.30 Å
C ×2; neighbours 2 N at 1.17–1.30 Å
C ×2; neighbours 2 N at 1.17–1.30 Å
N ×2; neighbours 2 C at 1.30 Å
N ×2; neighbours 1 C at 1.17 Å, 1 W at 2.11 Å
N ×2; neighbours 1 C at 1.17 Å, 1 W at 2.12 Å
N ×2; neighbours 2 C at 1.30 Å
N ×2; neighbours 2 C at 1.30 Å
N ×2; neighbours 1 C at 1.17 Å, 1 W at 2.10 Å
N ×2; neighbours 1 C at 1.17 Å, 1 W at 2.10 Å
N ×2; neighbours 1 C at 1.17 Å, 1 W at 2.11 Å
N ×2; neighbours 1 C at 1.17 Å, 1 W at 2.10 Å
Volume 213.1 Å³ per formula unit, formation energy 782 kJ/mol

---

W2C3N6
Space group R-3c (No. 167), 66 atoms in the conventional cell
Cell: a = 5.001 Å, c = 30.872 Å
W ×12; neighbours 6 N at 2.11–2.14 Å, 3 W at 2.89 Å
C ×18; neighbours 2 N at 1.23 Å
N ×36; neighbours 1 C at 1.23 Å, 2 W at 2.11–2.14 Å
Volume 111.4 Å³ per formula unit, formation energy 293 kJ/mol

---

ZnCN2
Space group I-42d (No. 122), 32 atoms in the conventional cell
Cell: a = 8.781 Å, c = 5.436 Å
Zn ×8; neighbours 4 N at 1.98–2.03 Å
C ×8; neighbours 2 N at 1.22 Å
N ×16; neighbours 1 C at 1.22 Å, 2 Zn at 1.98–2.03 Å
Volume 52.4 Å³ per formula unit, formation energy -35 kJ/mol

* * *

## Relaxed crystal structure (calculated, ±0.05 eV/atom)

LuHfIr2
Space group I4/mmm (No. 139), 8 atoms in the conventional cell
Cell: a = 4.735 Å, c = 6.321 Å
Lu ×2; neighbours 8 Ir at 2.85 Å, 6 Hf at 3.16–3.35 Å, 8 Lu at 4.60 Å
Hf ×2; neighbours 8 Ir at 2.85 Å, 6 Lu at 3.16–3.35 Å
Ir ×4; neighbours 4 Lu at 2.85 Å, 4 Hf at 2.85 Å, 6 Ir at 3.16–3.35 Å
Volume 70.8 Å³ per formula unit, formation energy -0.907 eV/atom
'''
The text goes on here.

Having initiated subsidies for green roofs since 1986, Stuttgart now mandates them on new developments. As a result, the green roof market has had a significant boost.[6] Stuttgart is now a leader in the field, with more than 300,000 m2 of green roofs. More than 60 per cent of Stuttgart’s land area is green open space. In addition, at 39 per cent of the total land area, the city has the highest percentage of protected land of any city in Germany. These green spaces include 5,000 ha of forested land, 65,000 park trees and 35,000 street trees. Through a concerted strategy in place since the 1970s, the city has integrated green areas into a large green corridor. People can now travel from the royal gardens in the city centre to forests at the edge of Stuttgart exclusively via green spaces.[7]

Recent changes to the climate atlas prohibit development in ventilation corridors and on the hills surrounding the city. Plans set out in the city’s 2010 Land Use Plan to develop more than 60 ha of these areas have now been halted in order to protect green spaces.

Using financial support provided by the city, about 60,000 m2 of green roofs have been installed and nearly 500 trees have been paired with citizens in a tree adoption programme. These volunteers water the trees, report on pest infestations and remove fallen leaves, branches and dog excrement.

The climate atlas concept has been replicated in other cities across Germany and internationally. For example, Berlin has developed an environmental atlas and Kobe, Japan has created an environmental atlas to inform measures that support air circulation from the sea during the day and from the mountains during the night.


[1] [3] WWF (2012), “Stuttgart green corridors”.

[2] [5] [7] European Environment Agency (2014), “Stuttgart: combating the heat island effect and poor air quality with green ventilation corridors (2014)”, case study, Climate Adapt website. 

[4] City of Stuttgart, Office for Environmental Protection (n.d.), “Climate Atlas of the Region of Stuttgart (2008)”.

[6] H. Mees (2014), “Entire cities could benefit from green roofs”, Delta Rotterdam/Utrecht University.